Lighting Ergonomics - Survey and Solutions
On this page
- What are some of the most common lighting problems?
- What are other OSH Answer documents about lighting?
- What should you know about insufficient light?
- How much light is needed for various situations or activities?
- How do you test and correct for insufficient light problems?
- What should you know about glare?
- How do you detect glare?
- How do you correct glare problems?
- How can you detect if there is "improper contrast"?
- How do you check and correct for poor contrast?
- What should you know about poorly distributed light?
- How do you conduct a more detailed lighting survey?
What are some of the most common lighting problems?
Back to topPoor lighting can cause several problems such as:
- Insufficient light – not enough (too little) light for the need.
- Glare – too much light for the need.
- Improper contrast.
- Poorly distributed light.
- Flicker.
This document summarizes general ways to detect and solve some of the more common lighting problems. Information on how to conduct a more detailed (or formal) lighting survey is located under How do you conduct a more detailed lighting survey?.
What are other OSH Answer documents about lighting?
Back to topPlease also see:
What should you know about insufficient light?
Back to topPoor lighting can be a safety hazard – misjudgment of the position, shape or speed of an object can lead to incidents and injury.
Poor lighting can affect the quality of work, specifically in situation where precision is required, and overall productivity.
Poor lighting can be a health hazard – too much or too little light strains eyes and may cause eye discomfort (burning, etc.) and headaches.
How much light is needed for various situations or activities?
Back to topThe amount of light we need varies and depends on:
- Type of task being done (such as demands for speed and accuracy).
- Type of surfaces (does it reflect or absorb light).
- General work area.
- Individual's vision.
The amount of light falling on a surface is measured in units called lux. Depending on the factors noted above, adequate general lighting is usually between 500 and 1000 lux when measured 76 cm (30 inches) above the floor.*
Examples of industrial and office tasks and the recommended light levels are in the table below.
Recommended Illumination Levels* | |
Type of Activity | Ranges of Illuminations (Lux)** |
Public spaces with dark surroundings | 20-50 |
Simple orientation for short temporary visits | 50-100 |
Working spaces where visual tasks are only occasionally performed | 100-200 |
Performance of visual tasks of high contrast or large scale | 200-500 |
Performance of visual tasks of medium contrast or small size | 500-1000 |
Performance of visual tasks of low contrast or very small size | 1000-2000 |
Performance of visual tasks of low contrast and very small size over a prolonged period | 2000-5000 |
Performance of very prolonged and exacting visual tasks | 5000-10000 |
* From: IESNA Lighting Handbook. 9th ed. Illuminating Engineering Society of North America, 2000. p. 10-13.
**Lux = Lumens (quantity of light) per square metre.
To reach proper light levels and uniform light distribution in the visual environment, many light fixtures are designed to reflect light off walls, ceilings and objects. The amount of light reflected off a surface can be measured. Suggestions for the percent of light reflected off surfaces in a typical office include:
- Window blinds (40-50%).
- Walls (50% maximum).
- Business machines (50% maximum).
- Ceiling (70-80%).
- Floor (20-40%).
- Furniture (25-45%).
The percent value refers to the amount of light that a surface reflects relative to the amount that falls on the surface.

In addition, light fixtures that are too widely spaced or wrongly positioned can create shadows. Objects between the light fixture and work being done can block the light and cast shadows. Likewise, workers sitting with their backs to windows, with light fixtures directly overhead or to the rear, cast shadows on their own work surfaces.
How do you test and correct for insufficient light problems?
Back to topTo detect insufficient light, try the following:
- Measure the average illumination throughout the workplace. Compare this to the recommended levels.
- Look for shadows, especially over work areas and on stairways.
- Ask workers if they suffer from eye strain or squint to see, or get frequent headaches.
Workers should sit in their normal working positions during measurement to give you accurate results.
To correct insufficient light:
- Replace bulbs on a regular schedule. Old bulbs give less light than new ones, so replace them before they burn out. Follow manufacturers' instructions.
- Clean light fixtures regularly. Dirt on light fixtures reduces the amount of light given off. Light fixtures with open tops allow air currents to move dust up through the fixtures so dust and dirt do not accumulate on them.
- Add more light fixtures in appropriate places.
- Paint walls and ceilings light colours so light can be reflected.
- Use more reflected light and local lighting to eliminate shadows. For example, a covered light mounted under a transparent guard on a grinding wheel provides the added light needed to clearly see the task.
- Do not position the work station with the light fixture directly behind worker.

What should you know about glare?
Back to topGlare is a common lighting problem. Glare is what happens when a bright light source or reflection interferes with how you are 'seeing' an object. In most cases, your eyes will adapt to the brightest level of light. When this adaptation happens, it becomes harder to see the details in the duller or darker areas of the work space (even though they are actually sufficiently lit!). Glare can cause annoyance and discomfort, and can actually decrease a person's ability to see.
Reflected glare is caused by:
- Light reflected from polished, shiny or glossy surfaces.
- Glass on picture frames, or windows at night.
- Monitors / screens.
Direct glare is caused by:
- Very bright light from poorly positioned light fixtures.
- Sunlight.

How do you detect glare?
Back to topThere are several ways to find sources of glare.
- When in your normal working position, look at a distant object at eye level. Block the light "path" from the fixtures with a book or cardboard. If the distant object is now easier to see, the light fixtures are probably producing glare.

- To detect reflected glare, look at the task from your normal working position. Block the light falling on it from the front or above. If details are now easier to see, reflections are a problem.

- Place a small mirror face up on the work surface. If the mirror reflects light from above, the light fixture is responsible for glare.
- Look for shiny objects that reflect light. Glass in picture frames, glossy table tops and monitors or screens are common examples.
- Ask workers if they experience sore or tired eyes, headaches or if they need to squint to see.
How do you correct glare problems?
Back to topTo correct glare, try:
- Using several small low-intensity light fixtures rather than one large high-intensity light fixture.
- Using light fixtures that diffuse or concentrate light well. Indirect light fixtures or direct light fixtures with parabolic louvres are two possibilities.
- Covering bare bulbs with louvers, lenses or other devices to control light.
- Increasing the brightness of the area around the glare source.
- Using adjustable local lighting with brightness controls.
- Positioning light fixtures to reduce reflected light that is directed toward the eyes.

- Using low gloss paper or applying flat or semi-gloss paint and matte finishes on 'offending' surfaces. Removing highly polished and shiny objects.
- Keeping general lighting levels at recommended levels.
- Positioning the work station so that windows and fluorescent light tubes are parallel to the worker's line of sight.
- Position the work station so that the light fixtures are NOT in the front or directly overhead.
How can you detect if there is "improper contrast"?
Back to topThere are two types of contrast problems – the first occurs when there are very different light levels from one area to another, and the other is contrast between the colours of objects.
The immediate work area should be brighter than surrounding areas. If the surrounding area is brighter than the work area, your attention is distracted away from the work area.
The contrast between colours of objects, such as between the print itself and paper, or text and background on computer screens, can also cause problems. Too little contrast between print and the paper – or characters on a VDT screen and the background – makes reading tasks difficult. In an industrial setting an example would be that moving and stationary machine parts are hard to distinguish if they are the same colour.

How do you check and correct for poor contrast?
Back to top- Look for areas with great differences in light levels.
- Look for objects that are hard to distinguish from the background.
- Look for reading materials and monitors where it is hard to make out the print or characters from the background.
To correct for poor contrast:
- Increase the contrast between objects and the background. Use ink pens rather than pencils, and white paper rather than grey. Adjust the monitor, brightness and contrast controls.
- Decrease reflected glare. Use matte finishes on surfaces and move shiny objects out of view.
- Use contrasting colours for objects and the background. Paint stationary and moving machine parts in contrasting colours to improve visibility and decrease the risk of an incident.
What should you know about poorly distributed light?
Back to topWhen light is poorly distributed, parts of the ceiling and general surroundings will seem dark and gloomy. Substantial differences in light levels force your eyes to readjust when moving from one light level to the other. Workers may find it difficult or impossible to see properly.
You can detect poorly distributed light by:
- Looking for dark areas and uneven lighting.
- Using a light meter to check the illumination at various points throughout the workplace. With uniform general lighting, the minimum reading should not be less than two-thirds of the average value.
Correct for poorly distributed light by:
- Supplementing or replacing light fixtures with ones that distribute some light upwards.
- Painting ceiling and walls in light colours that reflect light.
- Cleaning ceilings, walls and light fixtures.
How do you conduct a more detailed lighting survey?
Back to topA complete lighting survey may be needed to identify and solve more subtle or complicated problems. A complete lighting survey requires complex equipment and practical experience.
Follow the manufacturer's instructions for the proper handling, care and maintenance of instruments. Many different techniques and instruments are available. Each of them has its own advantages and disadvantages.
A checklist is available in OSH Answers under "Lighting Ergonomics".
A complete basic lighting survey includes the following:
Illuminance is the amount of light falling on a surface. The unit of measurement is lux (or lumens per square metre = 10.76 foot candles, fc). A light meter is used to measure it. Readings are taken from several angles and positions.

Luminance is the amount of light reflected from a surface. The unit of measurement is candela per square metre (equals 0.29 foot-lamberts). An illuminance meter is used to measure it. Several measurements are made and averaged. Luminance tables are consulted for reference values.

Contrast is the relationship between the brightness of an object and its background. A luminance meter is used to measure it. The following formula is used to calculate contrast and provides a number between 0 and 1. The average contrast should be above 0.5:

Reflectance is the ratio of light falling on a surface to the light reflected from a surface, expressed as a percentage. A light meter is used to measure it. Reflectance can also be measured using a reflectometer or by comparing the surface of interest with colour chips of known reflectance.

-- a table of results --
=====
# Computed enthalpies of homolysis (isolated molecules, 298.15 K, ±0.6 kcal/mol)

## COCC(=O)c1cccc(SC)c1

{"bond": "C-S", "radicals_formed": "COCC(=O)c1cccc([S])c1 + [CH3]", "enthalpy_of_homolysis_kcal_per_mol": 68.4}
{"bond": "C-O", "radicals_formed": "C[O] + [CH2]C(=O)c1cccc(SC)c1", "enthalpy_of_homolysis_kcal_per_mol": 77.4}
{"bond": "C-C", "radicals_formed": "[CH2]OC + CSc1cccc([C]=O)c1", "enthalpy_of_homolysis_kcal_per_mol": 78.5}
{"bond": "C-O", "radicals_formed": "[CH3] + CSc1cccc(C(=O)C[O])c1", "enthalpy_of_homolysis_kcal_per_mol": 83.6}
{"bond": "C-H", "radicals_formed": "CO[CH]C(=O)c1cccc(SC)c1 + [H]", "enthalpy_of_homolysis_kcal_per_mol": 83.9}
{"bond": "C-S", "radicals_formed": "COCC(=O)c1c[c]ccc1 + C[S]", "enthalpy_of_homolysis_kcal_per_mol": 86.8}
{"bond": "C-H", "radicals_formed": "[CH2]Sc1cccc(C(=O)COC)c1 + [H]", "enthalpy_of_homolysis_kcal_per_mol": 94.3}
{"bond": "C-H", "radicals_formed": "[CH2]OCC(=O)c1cccc(SC)c1 + [H]", "enthalpy_of_homolysis_kcal_per_mol": 96.9}
{"bond": "C-C", "radicals_formed": "COC[C]=O + CSc1c[c]ccc1", "enthalpy_of_homolysis_kcal_per_mol": 97.3}
{"bond": "C-H", "radicals_formed": "COCC(=O)c1[c]c(SC)ccc1 + [H]", "enthalpy_of_homolysis_kcal_per_mol": 111.6}
{"bond": "C-H", "radicals_formed": "COCC(=O)c1[c]ccc(SC)c1 + [H]", "enthalpy_of_homolysis_kcal_per_mol": 112.4}
{"bond": "C-H", "radicals_formed": "COCC(=O)c1c[c]cc(SC)c1 + [H]", "enthalpy_of_homolysis_kcal_per_mol": 112.8}
{"bond": "C-H", "radicals_formed": "COCC(=O)c1cc[c]c(SC)c1 + [H]", "enthalpy_of_homolysis_kcal_per_mol": 113.3}

## N#CC1COC(c2ccccc2)C1

{"bond": "C-H", "radicals_formed": "N#CC1CO[C](c2ccccc2)C1 + [H]", "enthalpy_of_homolysis_kcal_per_mol": 81.6}
{"bond": "C-H", "radicals_formed": "N#C[C]1COC(c2ccccc2)C1 + [H]", "enthalpy_of_homolysis_kcal_per_mol": 89.6}
{"bond": "C-H", "radicals_formed": "N#CC1[CH]OC(c2ccccc2)C1 + [H]", "enthalpy_of_homolysis_kcal_per_mol": 94.0}
{"bond": "C-C", "radicals_formed": "N#CC1C[CH]OC1 + [c]1ccccc1", "enthalpy_of_homolysis_kcal_per_mol": 98.4}
{"bond": "C-H", "radicals_formed": "N#CC1[CH]C(c2ccccc2)OC1 + [H]", "enthalpy_of_homolysis_kcal_per_mol": 99.7}
{"bond": "C-H", "radicals_formed": "N#CC1COC(c2[c]cccc2)C1 + [H]", "enthalpy_of_homolysis_kcal_per_mol": 112.2}
{"bond": "C-H", "radicals_formed": "N#CC1COC(c2c[c]ccc2)C1 + [H]", "enthalpy_of_homolysis_kcal_per_mol": 112.7}
{"bond": "C-H", "radicals_formed": "N#CC1COC(c2cc[c]cc2)C1 + [H]", "enthalpy_of_homolysis_kcal_per_mol": 113.1}
{"bond": "C-C", "radicals_formed": "[C]#N + [CH]1COC(c2ccccc2)C1", "enthalpy_of_homolysis_kcal_per_mol": 117.6}

## C=C(CCl)COC=CCl

{"bond": "C-O", "radicals_formed": "[CH2]C(=C)CCl + [O]C=CCl", "enthalpy_of_homolysis_kcal_per_mol": 47.6}
{"bond": "C-Cl", "radicals_formed": "[CH2]C(=C)COC=CCl + [Cl]", "enthalpy_of_homolysis_kcal_per_mol": 71.3}
{"bond": "C-H", "radicals_formed": "C=C([CH]OC=CCl)CCl + [H]", "enthalpy_of_homolysis_kcal_per_mol": 84.5}
{"bond": "C-H", "radicals_formed": "C=C([CH]Cl)COC=CCl + [H]", "enthalpy_of_homolysis_kcal_per_mol": 87.1}
{"bond": "C-Cl", "radicals_formed": "[CH]=COCC(=C)CCl + [Cl]", "enthalpy_of_homolysis_kcal_per_mol": 93.7}
{"bond": "C-C", "radicals_formed": "C=[C]CCl + [CH2]OC=CCl", "enthalpy_of_homolysis_kcal_per_mol": 97.2}
{"bond": "C-C", "radicals_formed": "C=[C]COC=CCl + [CH2]Cl", "enthalpy_of_homolysis_kcal_per_mol": 98.6}
{"bond": "C-O", "radicals_formed": "C=C(C[O])CCl + [CH]=CCl", "enthalpy_of_homolysis_kcal_per_mol": 99.2}
=====

To determine reflectance, the light meter probe is placed on the test surface to measure light falling on the surface. Next, place the probe 5-7 cm away facing the surface to measure the light reflected from the surface. The following formula is used to calculate reflectance:

- Fact sheet last revised: 2019-10-04